'''
Reaction energies (calculated, gas phase, 298.15 K, from a machine-learned potential, ±2 kJ/mol):

reaction                                                                           type                                             reaction enthalpy (kJ/mol)  ΔG (kJ/mol)  log10 K
OCC(Cl)CCl = OCC=CCl + hydrogen chloride, Cl                                       loss of hydrogen chloride                        74.2                        27.7         -4.8
CC(=O)OC(F)Cl + chlorine, ClCl = O=C(CCl)OC(F)Cl + hydrogen chloride, Cl           chlorination of a saturated carbon               -91.5                       -88.4        15.5
CSC(O)C(C)O = CSC(O)C(C)=O + hydrogen, [H][H]                                      loss of hydrogen from the alcohol                61.2                        22.2         -3.9
C#CCC(O)=CN(C)C + hydrogen chloride, Cl = C#CCC(O)(Cl)CN(C)C                       addition of hydrogen chloride to the C=C bond    -54.6                       -6.9         1.2
c1ccc2onnc2c1 + nitric acid, O[N+](=O)[O-] = O=[N+]([O-])c1cccc2onnc12 + water, O  nitration of the aromatic ring with nitric acid  -96.0                       -90.7        15.9
COC1COC(C)C1 + chlorine, ClCl = COC1COC(C)C1Cl + hydrogen chloride, Cl             chlorination of a saturated carbon               -124.9                      -121.5       21.3
NCOC(=O)COO = NCOC(=O)C=O + water, O                                               loss of water from the hydroperoxide             -212.9                      -261.8       45.9
CC(C)C(CO)CF = C=C(CF)C(C)C + water, O                                             loss of water                                    30.4                        -15.3        2.7
CC(=O)N=CO + hydrogen, [H][H] = CC(=O)NCO                                          hydrogenation of the C=N bond                    -84.7                       -52.0        9.1
NC(=O)CSCC(N)=O + chlorine, ClCl = NC(=O)CSC(Cl)C(N)=O + hydrogen chloride, Cl     chlorination of a saturated carbon               -107.3                      -104.4       18.3
CCCOC(=S)CC#N + chlorine, ClCl = CC(Cl)COC(=S)CC#N + hydrogen chloride, Cl         chlorination of a saturated carbon               -124.2                      -121.0       21.2

* * *

Calculated forces (±0.009 eV/Å), one bond to hydrogen stretched or pressed. Atoms in the order of the SMILES, hydrogens last

| molecule | bond | relaxed length (Å) | length (Å) | force on H, away from its neighbour (eV/Å) | energy above the relaxed shape (eV) |
| --- | --- | --- | --- | --- | --- |
| CC(=O)C[C@@H](CC=O)CC(=O)O | C4–H16 | 1.097 | 1.206 | -2.549 | 0.156 |
| CN(Cc1ccc(N)cc1)[N+](=O)[O-] | N8–H21 | 1.006 | 1.308 | -5.593 | 1.156 |

* * *

**Calculated bonds broken and formed (gas phase, 298.15 K, bond dissociation enthalpies in kJ/mol, from a machine-learned potential, ±3 kJ/mol)**

CCc1cccc(C(=O)NCS(C)(=O)=O)c1 + CCl (chloromethane) -> C (methane) + CCc1cccc(C(=O)NC(Cl)S(C)(=O)=O)c1
Broken: H-C in CCc1cccc(C(=O)NCS(C)(=O)=O)c1 388.4, C-Cl in CCl (chloromethane) 349.7
Formed: H-C in C (methane) 438.0, C-Cl in CCc1cccc(C(=O)NC(Cl)S(C)(=O)=O)c1 300.9
ΔH = 738.1 - 738.9 = -0.8 kJ/mol

CSc1ccc(C(N)=O)nc1 + S (hydrogen sulfide) -> NC(=O)c1ccc(S)cn1 + CS (methanethiol)
Broken: C-S in CSc1ccc(C(N)=O)nc1 365.4, S-H in S (hydrogen sulfide) 380.5
Formed: C-S in NC(=O)c1ccc(S)cn1 370.2, S-H in CS (methanethiol) 360.3
ΔH = 745.9 - 730.5 = 15.4 kJ/mol
'''

Write out the material further up again, unchanged.

Reaction energies (calculated, gas phase, 298.15 K, from a machine-learned potential, ±2 kJ/mol):

reaction                                                                           type                                             reaction enthalpy (kJ/mol)  ΔG (kJ/mol)  log10 K
OCC(Cl)CCl = OCC=CCl + hydrogen chloride, Cl                                       loss of hydrogen chloride                        74.2                        27.7         -4.8
CC(=O)OC(F)Cl + chlorine, ClCl = O=C(CCl)OC(F)Cl + hydrogen chloride, Cl           chlorination of a saturated carbon               -91.5                       -88.4        15.5
CSC(O)C(C)O = CSC(O)C(C)=O + hydrogen, [H][H]                                      loss of hydrogen from the alcohol                61.2                        22.2         -3.9
C#CCC(O)=CN(C)C + hydrogen chloride, Cl = C#CCC(O)(Cl)CN(C)C                       addition of hydrogen chloride to the C=C bond    -54.6                       -6.9         1.2
c1ccc2onnc2c1 + nitric acid, O[N+](=O)[O-] = O=[N+]([O-])c1cccc2onnc12 + water, O  nitration of the aromatic ring with nitric acid  -96.0                       -90.7        15.9
COC1COC(C)C1 + chlorine, ClCl = COC1COC(C)C1Cl + hydrogen chloride, Cl             chlorination of a saturated carbon               -124.9                      -121.5       21.3
NCOC(=O)COO = NCOC(=O)C=O + water, O                                               loss of water from the hydroperoxide             -212.9                      -261.8       45.9
CC(C)C(CO)CF = C=C(CF)C(C)C + water, O                                             loss of water                                    30.4                        -15.3        2.7
CC(=O)N=CO + hydrogen, [H][H] = CC(=O)NCO                                          hydrogenation of the C=N bond                    -84.7                       -52.0        9.1
NC(=O)CSCC(N)=O + chlorine, ClCl = NC(=O)CSC(Cl)C(N)=O + hydrogen chloride, Cl     chlorination of a saturated carbon               -107.3                      -104.4       18.3
CCCOC(=S)CC#N + chlorine, ClCl = CC(Cl)COC(=S)CC#N + hydrogen chloride, Cl         chlorination of a saturated carbon               -124.2                      -121.0       21.2

* * *

Calculated forces (±0.009 eV/Å), one bond to hydrogen stretched or pressed. Atoms in the order of the SMILES, hydrogens last

| molecule | bond | relaxed length (Å) | length (Å) | force on H, away from its neighbour (eV/Å) | energy above the relaxed shape (eV) |
| --- | --- | --- | --- | --- | --- |
| CC(=O)C[C@@H](CC=O)CC(=O)O | C4–H16 | 1.097 | 1.206 | -2.549 | 0.156 |
| CN(Cc1ccc(N)cc1)[N+](=O)[O-] | N8–H21 | 1.006 | 1.308 | -5.593 | 1.156 |

* * *

**Calculated bonds broken and formed (gas phase, 298.15 K, bond dissociation enthalpies in kJ/mol, from a machine-learned potential, ±3 kJ/mol)**

CCc1cccc(C(=O)NCS(C)(=O)=O)c1 + CCl (chloromethane) -> C (methane) + CCc1cccc(C(=O)NC(Cl)S(C)(=O)=O)c1
Broken: H-C in CCc1cccc(C(=O)NCS(C)(=O)=O)c1 388.4, C-Cl in CCl (chloromethane) 349.7
Formed: H-C in C (methane) 438.0, C-Cl in CCc1cccc(C(=O)NC(Cl)S(C)(=O)=O)c1 300.9
ΔH = 738.1 - 738.9 = -0.8 kJ/mol

CSc1ccc(C(N)=O)nc1 + S (hydrogen sulfide) -> NC(=O)c1ccc(S)cn1 + CS (methanethiol)
Broken: C-S in CSc1ccc(C(N)=O)nc1 365.4, S-H in S (hydrogen sulfide) 380.5
Formed: C-S in NC(=O)c1ccc(S)cn1 370.2, S-H in CS (methanethiol) 360.3
ΔH = 745.9 - 730.5 = 15.4 kJ/mol

Proper usage of NEXRAD in the cockpit should require a robust amount of education and training, yet very little material is currently available. An examination of Internet-based pilot discussion groups, meetings with industry officials at national meetings such as AMS and NBAA, and review of pertinent FAA guidance reveals a lack of credible radar knowledge in the community, and a shortage of instructional materials on proper usage and interpretation of NEXRAD, especially in-flight. Vendors who provide NEXRAD-based products to the cockpit do provide guidance on the operation of the technology, but little in the way of basic radar principles and proper usage of the radar information.
In this study, a NEXRAD-based education and training module has been developed for GA pilots using structured protocols based on Instructional Systems Design (ISD) techniques. The employment of ISD methodology enabled development of a detailed needs analysis, and learner and setting profiles based on the targeted group. These steps allowed for the construction of robust learning objectives and proper linkage of these objectives to module materials and assessment tools, the latter consisting of a combination of traditional knowledge- and scenario-based testing. The module contains material on weather radar and NEXRAD basics, NEXRAD product specifics and limitations, thunderstorm basics, and pilot decision-making principles. The introduction of thunderstorm basics in the module employed extensive examples from actual convective weather situations to convey relevant points, and provided the backdrop for the scenario-based testing. The effectiveness of the module was tested by delivering the module and assessing its effectiveness within a group of GA pilots, and comparing their knowledge scores between a pre- and post-module test with a second group of GA pilots who watched weather and aviation videos instead of receiving the training. Preliminary results from the testing show that the trained group improved significantly from the pre-test to the post-test on both radar knowledge and scenario based knowledge. Additionally, self-efficacy and reactions to the training were significantly higher for the trained group compared to the non-trained group. These results are very encouraging, as they suggest that a focused training program aimed at a specific audience can achieve significant results in educating and training pilots on proper interpretation and use of data-linked weather products. The results also show that using scenario-based questions for testing basic aviation meteorological knowledge is feasible. We recommend the FAA adapt this approach to update and revise the required aviation meteorological sections of basic knowledge tests and guidance such as Advisory Circulars on aviation meteorology and thunderstorms.